11-001 Consent Cheat Sheet

11-001 Consent and Eligibility Cheat Sheet
1. Only investigators listed on the 1572 can consent patients to 11-001.
2. Template for note documenting Informed Consent Discussion (Mandatory)
It is essential that you document your informed consent discussion and that the patient
meets all eligibility requirements to enroll on the trial in a note in the patient’s medical
record on the day that the informed consent is obtained. The signed informed consent and
the completed eligibility checklist are not sufficient documentation. The templated note
below contains the required elements of the note you should put into the patient’s medical
Cut and paste the following into your note on the day you obtain informed consent. Please
make sure to update name of patient/diagnosis, length of discussion, etc in your note.
Consent and Eligibility Documentation (to be included in note on day of consent):
I met with [name of patient/parents] for approximately ____ minutes to discuss participation in a
Randomized Study of Intravenous Calaspargase Pegol (SC-PEG asparaginase) and Intravenous Oncaspar in
Children and Adolescents with Acute Lymphoblastic Leukemia or Lymphoblastic Lymphoma (DFCI
Protocol 11-001). The research was fully explained to the [name of patient/parents]. Risks of the agents
used in the trial, as detailed in the informed consent document, were explained in great detail and
alternative non-research treatment options were also presented. The [name of patient/parents] verbalized
understanding of the risks and benefits of the study. [name of patient/parents] were given time to ask any
questions about the study and had all of [choose one: his/her/their] questions regarding the study answered.
They indicated their understanding that participation is voluntary and that they can withdraw consent/assent
at any time. At the end of the discussion, [name of patient/parents] indicated that they wished to participate
in the trial. The informed consent document was signed today and [name of patient/parents] was/were
given a copy of the signed consent form.
The participant has a confirmed diagnosis of [choose one: acute lymphoblastic leukemia or lymphoblastic
lymphoma]. They have not received corticosteroids for more than a 7 day period within the last 4 weeks or
more than 28 days in the last 6 months. The participant has not received any chemotherapy or radiotherapy
for a previous malignancy. [Choose one: He/She] has not previously received anti-neoplastic agents,
including methotrexate, 6-mercaptopurine, 6-thioguanine, vincristine, cyclophosphamide, IV cytarabine or
any anthracycline, for any reason. The participant is currently not receiving any other investigational
agents. The participant does not have any severe and/or uncontrolled intercurrent illness, is not known to be
HIV positive at time of enrollment, and has no history of previous malignancy that required treatment other
than surgery in the past 5 years.
Day 18 Optional Bone Marrow Consent Documentation
If Participant/Parent Agrees to Day 18 Marrow Aspirate:
I met with [name of participant/parents] for approximately_____ minutes to discuss the optional Day 18
bone marrow aspirate that is part of the protocol "A Randomized Study of Intravenous Calaspargase Pegol
(SC-PEG asparaginase) and Intravenous Oncaspar in Children and Adolescents with Acute Lymphoblastic
Leukemia or Lymphoblastic Lymphoma (DFCI Protocol 11-001)". The research was fully explained to
the [name of participant/parents]. Risks of the bone marrow aspirate, as detailed in the informed consent
document, were explained in detail and the option to not participate was presented. The
[participant/parents] verbalized understanding of the risks and benefits of the optional bone marrow
aspirate. [name of patient/parents] were given time to ask any questions about the study and had all of
[choose one: his/her/their] questions regarding the study answered. At the end of the discussion, [name of
participant/parents] indicated that they agreed to participate. They indicated their understanding that
participation is voluntary and that they can withdraw consent/assent at any time. The informed consent
document was signed today and [the participant/parents] was/were given a copy of the signed consent form.
If Participant/Parent Does Not Agree to Day 18 Marrow Aspirate: Please document in your chart note
that the patient declined.
Change to VHR Consent Documentation (to be included in note on day of consent):
If Participant/Parent Agrees to consent to the VHR arm of the protocol:
I met with [name of participant/parents] for approximately _____________ minutes to discuss the
participation in the Very High Risk arm of DFCI protocol 11001: a Randomized Study of Intravenous
Calaspargase Pegol (SC-PEG asparaginase) and Intravenous Oncaspar in Children and Adolescents with
Acute Lymphoblastic Leukemia or Lymphoblastic Lymphoma. We indicated that based on the [choose
one: high MRD level/chromosomal abnormalities/ETP phenotype], we recommended that [name of
patient/parents] be changed to the very high risk arm of Protocol 11-001. I detailed the treatment on the
Very High Risk Arm, emphasizing the differences between the [name of participant]’s current treatment
arm and the very high risk arm on the protocol. We discussed that, on the very high risk arm, [name of
patient/parents] would receive 2 additional cycles of consolidation chemotherapy. The first would include
cyclophosphamide, low-dose ara-C, and 6-MP (as well as a dose of intrathecal methotrexate), and the
second cycle would include high-dose cytarabine, dexamethasone, and etoposide. [name of patient/parents]
would then proceed to the CNS and Consolidation II phases of treatment, which would include
doxorubicin every 3-weeks through the Consolidation II phase up to a cumulative dose of 300 mg/m2.
Dexrazoxane would be administered prior to each dose of doxorubicin as a cardio-protectant agent. I
explained that these phase would also include 10 cycles with high dose dexamethasone and that cranial
radiation would be administered during the CNS phase. I explained that the total duration of treatment
would continue to be 24 months from the date of complete remission, and that the continuation phase of
treatment would be the same as initially planned. Alternative treatment approaches were discussed. The
[name of patient/parents] verbalized understanding of the risks and benefits of the study. [name of
patient/parents] were given time to ask any questions about the study and had all of [choose one:
his/her/their] questions regarding the study answered. They indicated their understanding that participation
is voluntary and that they can withdraw consent/assent at any time. At the end of the discussion, [name of
patient/parents] indicated that they agreed to change in risk group to the Very High Risk group. The
informed consent document was signed today and [name of patient/parents] was/were given a copy of the
signed consent form.
If Participant/Parent Does Not Agree to consent to the VHR arm of the protocol: Please document in
your chart note that the patient declined and the patient will need to be taken off treatment.
Start of CNS Phase Optional Bone Marrow Consent Documentation (for T-cell ALL
patients who are not VHR)
If Participant/Parent Agrees to Start of CNS Marrow Aspirate:
I met with [name of participant/parents] for approximately_____ minutes to discuss the optional bone
marrow aspirate at the start of the CNS phase that is part of the protocol "A Randomized Study of
Intravenous Calaspargase Pegol (SC-PEG asparaginase) and Intravenous Oncaspar in Children and
Adolescents with Acute Lymphoblastic Leukemia or Lymphoblastic Lymphoma (DFCI Protocol 11-001)".
The research was fully explained to the [name of participant/parents]. Risks of the bone marrow aspirate,
as detailed in the informed consent document, were explained in detail and the option to not participate was
presented. The [participant/parents] verbalized understanding of the risks and benefits of the optional bone
marrow aspirate. [name of patient/parents] were given time to ask any questions about the study and had
all of [choose one: his/her/their] questions regarding the study answered. At the end of the discussion,
[name of participant/parents] indicated that they agreed to participate. They indicated their understanding
that participation is voluntary and that they can withdraw consent/assent at any time. The informed consent
document was signed today and [the participant/parents] was/were given a copy of the signed consent form.
If Participant/Parent Does Not Agree to Start of CNS Phase Marrow Aspirate: Please document in
your chart note that the patient declined.
End of Treatment Optional Bone Marrow Consent Documentation
If Participant/Parent Agrees to End of Treatment Marrow Aspirate:
I met with [name of participant/parents] for approximately_____ minutes to discuss the optional end of
treatment bone marrow aspirate that is part of the protocol "A Randomized Study of Intravenous
Calaspargase Pegol (SC-PEG asparaginase) and Intravenous Oncaspar in Children and Adolescents with
Acute Lymphoblastic Leukemia or Lymphoblastic Lymphoma (DFCI Protocol 11-001)". The research
was fully explained to the [name of participant/parents]. Risks of the bone marrow aspirate, as detailed in
the informed consent document, were explained in detail and the option to not participate was presented.
The [participant/parents] verbalized understanding of the risks and benefits of the optional bone marrow
aspirate. [name of patient/parents] were given time to ask any questions about the study and had all of
[choose one: his/her/their] questions regarding the study answered. At the end of the discussion, [name of
participant/parents] indicated that they agreed to participate. They indicated their understanding that
participation is voluntary and that they can withdraw consent/assent at any time. The informed consent
document was signed today and [the participant/parents] was/were given a copy of the signed consent form.
If Participant/Parent Does Not Agree to the End of Treatment Marrow Aspirate: Please document in
[simulation data, not part of this page]
+++
Conformers, computed (gas phase, atoms numbered as in the SMILES, hydrogens last, ±0.4 kJ/mol):

CS(=O)(=O)/C=C/[C@@H]1O[C@H]2[C@@H](SC[C@@H]2NO)[C@@H]1CC(=O)c1cnoc1:

conformer,shape,energy above the lowest (kJ/mol)
1,C1-S2-C5-C6 112°; C5-C6-C7-O8 13°; C12-C13-N14-O15 74°; C13-N14-O15-H37 -128°; C10-C16-C17-C18 -179°,0.0
2,C1-S2-C5-C6 -115°; C5-C6-C7-O8 -139°; C12-C13-N14-O15 73°; C13-N14-O15-H37 -128°; C10-C16-C17-C18 -178°,0.6
3,C1-S2-C5-C6 113°; C5-C6-C7-O8 12°; C12-C13-N14-O15 74°; C13-N14-O15-H37 -128°; C10-C16-C17-C18 -180°,2.3
4,C1-S2-C5-C6 116°; C5-C6-C7-O8 12°; C12-C13-N14-O15 73°; C13-N14-O15-H37 -127°; C10-C16-C17-C18 68°,9.0

CS(=O)(=O)/C=C/[C@@H]1O[C@H]2[C@H](SC[C@@H]2NO)[C@H]1CC(=O)c1cnoc1:

conformer,shape,energy above the lowest (kJ/mol)
1,C1-S2-C5-C6 114°; C5-C6-C7-O8 7°; C12-C13-N14-O15 -172°; C13-N14-O15-H37 -122°; C10-C16-C17-C18 -61°,0.0
2,C1-S2-C5-C6 121°; C5-C6-C7-O8 -19°; C12-C13-N14-O15 164°; C13-N14-O15-H37 133°; C10-C16-C17-C18 -71°,8.2
3,C1-S2-C5-C6 114°; C5-C6-C7-O8 8°; C12-C13-N14-O15 -52°; C13-N14-O15-H37 -126°; C10-C16-C17-C18 56°,9.6
4,C1-S2-C5-C6 100°; C5-C6-C7-O8 -131°; C12-C13-N14-O15 75°; C13-N14-O15-H37 -128°; C10-C16-C17-C18 -165°,10.0
5,C1-S2-C5-C6 115°; C5-C6-C7-O8 8°; C12-C13-N14-O15 -52°; C13-N14-O15-H37 -125°; C10-C16-C17-C18 60°,13.9

CC(=O)NCNC(=O)Cc1ccc(Cl)cc1:

conformer,shape,energy above the lowest (kJ/mol)
1,C1-C2-N4-C5 168°; C2-N4-C5-N6 -61°; N4-C5-N6-C7 -67°; C5-N6-C7-O8 -20°; N6-C7-C9-C10 -88°,0.0
2,C1-C2-N4-C5 173°; C2-N4-C5-N6 -67°; N4-C5-N6-C7 -67°; C5-N6-C7-O8 -9°; N6-C7-C9-C10 4°,3.8
3,C1-C2-N4-C5 -173°; C2-N4-C5-N6 66°; N4-C5-N6-C7 69°; C5-N6-C7-O8 12°; N6-C7-C9-C10 48°,5.4
4,C1-C2-N4-C5 -175°; C2-N4-C5-N6 67°; N4-C5-N6-C7 84°; C5-N6-C7-O8 -165°; N6-C7-C9-C10 -76°,14.5
+++
(end of the data)
your chart note that the patient declined.